Minister for Government Digital Services Kris Faafoi and Te Arawa Covid Response hub kaumatua Monty Morrison on the new contact tracing card.
New Zealand's response to tackling Covid-19 reached another key milestone today with the launch of a Covid contact tracing card in Ngongotahā, Rotorua.
The on-the-ground phase of a community-based trial was launched by Minister for Government Digital Services Kris Faafoi and Te Arawa Covid Response hub kaumatua Sir Toby Curtis and Monty Morrison.
Between 500 and 1500 people are being sought to participate in the trial, and wear the card for a week, providing feedback on the experience.
Participants will need to be over 19 years old and live and or work in Ngongotahā.
Co-designed by Te Arawa Covid Hub, the Ministry of Health and the Universities of Otago and Waikato, the trial aims to understand how a contact tracing card works in the real world, whether it is compatible with New Zealand's contact tracing systems, and if people will accept and use them.
"On behalf of Government, I acknowledge the commitment of the Ngongotahā community and local leaders to deliver this trial," Faafoi said.
"Their support and leadership will provide important help for the Government to decide if a card could be rolled out as an additional contact tracing option to benefit all of Aotearoa/New Zealand."
Te Arawa Covid Response hub kaumatua Monty Morrison (left), Labour MP Tamati Coffey and Minister for Government Digital Services Kris Faafoi. Photo / Andrew Warner
The trial will also provide valuable insights into other viable options and technologies and ensure comprehensive coverage across Aotearoa.
Te Arawa believes a contact tracing card could be a critical addition to the pandemic toolbox to help protect vulnerable whānau from Covid-19.
Te Arawa Covid-19 Response Hub spokesman Monty Morrison said the trial would help determine whether a contact tracing card was a more equitable, and therefore effective, contact-tracing solution for vulnerable communities.
"Tragically, we already know from experience that Māori are estimated to be 50 per cent more likely to die from Covid-19 than non-Māori.
"Effective and efficient contact-tracing could literally mean the difference between life and death for some of our whānau, and we need to ensure we have the ability to identify potential contacts and reach and isolate people quickly.
Minister Kris Faafoi and Te Arawa kaumatua, Monty Morrison, at the contact tracing card launch this morning. Photo / Supplied
"Many koeke do not own smartphones, and large numbers of our whānau have an older phone that does not support the government's contact tracing app," Morrison said.
The card can be worn on a lanyard or clipped to the wearer's belt. It exchanges signals with anyone nearby who is also wearing a card, making a "digital handshake".
The contact tracing card cannot track the wearer's location or identity and the information is fully contained and protected on each card. Its primary function is to build a memory of contacts so the wearer can be quickly alerted if they have been in close contact with someone who has tested positive for Covid-19.
New Zealand deputy director general of health, Shayne Hunter, said the ministry was pleased Te Arawa had agreed to be involved in the trial.
"Covid19 is evolving and not going away – we must explore all options to protect our communities here in Aotearoa, and to prevent the need for further lockdowns.
The Covid contact tracing card can be worn on a lanyard or clipped to the wearer's belt. Photo / Supplied
"Te Arawa knows the Ngongotahā community better than anyone and has all the skills and experience needed to support a successful trial from beginning to end.
"The co-design process has included a series of hui with Iwi and community leaders, and these local insights will be crucial to the success of the trial."
The trial programme has been under way for months, and the on-the-ground phase is the final part.
The cards will be live from Monday, November 9 to Sunday, November 15.
People can sign up online or register in person from tomorrow to Sunday, November 8 at various locations in Ngongotahā.

**Task**
Keep only the lines further on with "formed".

**Data**
<<<
# Acidities of CC1NCC2CCCC2N1, computed (gas phase, 298.15 K, from a machine-learned potential, ±0.5 kcal/mol)

ion formed	atom	deprotonation enthalpy (kcal/mol)
CC1[N-]C2CCCC2CN1	N	383.0
CC1[N-]CC2CCCC2N1	N	385.9
>>>

**Answer**
ion formed	atom	deprotonation enthalpy (kcal/mol)